We’ve always had an abundance of guns in this country. In the past 20 years there’s been no per capita increase in the amount of guns we have. And yet these killings, these mass killings have exploded. And we need to look at other reasons for that as well.
A potential reason, [the National Institutes of Health] has not studied the etiology or the causes of gun violence since 1996. And NIH needs to be studying them to see if there’s a connections to some of the SSRI and psychiatric drugs people are taking. Whether there’s connections to video games.
Always looking for the simple solutions.
An awful lot more has changed than video games and SSRI’s.
The value of a dollar, non-degree employment opportunities, single-parent households, owning a home, de-homogenization of American culture and values, popular celebrity of degenerates and criminals, to name a few.
Good material.
The decoupling from a recognition of our Creator as referenced by our Founders. The proliferation of sexual abandon and pursuit of immediate gratification. The elevation and celebration of Self over all else. The remarkably easy slide from close knittedness within a community to isolation. The aversion to growth. Etc, etc.
Yes. Faith and family strengthen us against the toxic spiritual assaults of this world. However, toxicity of the body can be overwhelming. This also needs to be countered.
The biggest contributing factors is a lack of parenting followed close behind by a government bureaucratic complex that punishes the parents who do discipline their children for unacceptable behavior. Fewer so called ‘time outs’ and more trips behind the woodshed would go a long way in bringing things under control.
not sure if you are being sarcastic? beating kids behind a woodshed to stop mass shootings?
“And yet these killings, these mass killings have exploded.”
Every mass shooter (mass shootings in schools are called ‘school shooting’ – they are still mass shooting) in the past 20 years has either been (within a week to a month of their heinous act) ‘self medicating’ with, or taking prescribed, SSRI and/or psychiatric drugs of some type or using some other type of psychoactive agent or had stopped taking a prescribed SSRI and/or psychiatric drug. This is already known. For example, the Nashville trans shooter was under care of a mental health professional and was prescribed an SSRI she stopped taking two weeks before her attack, but despite being prescribed this and other psychiatric drugs she still started planning her attack before she stopped taking the SSRI.
These mass shooting happen not because they can get a gun, they happen because of mental illness. And mental illness is what has ‘exploded’ in the last 20 years because the democrats have been ‘normalizing’ it by removing the remaining restraints on it by their insane ‘social justice focused reforms’ while at the same time the amount of mental health help still available has become more ‘liberal’ and embraces the insane ‘social justice focused reforms’ so just throw pills at people instead of actually treating and putting some of these people away from society choosing to not ‘stigmatize’ a person who tells them they want to kill (60% of the mass shooters in the last 20 years have told their mental health professionals out right they wanted to kill, were being driven to kill, and all their mental health professional did was ‘you poor misunderstood thing, here, take these pills’). In other words, instead of trying to address the mental illness the anti-gun are trying to use and exploit it as a means to control the Constitution.
The weakness in the ‘mental health professional’ field is being exposed. The truth is they can’t really treat violent mental illness like they pretend to be able to do. They don’t even knows what causes it.
There have been various studies pointing this out. One study that sort of summed it up was by Forensic psychiatrists James L. Knoll IV, MD, and George D. Annas, MD, MPH, of SUNY Upstate Medical University in Syracuse New York, both leading authorities on the mental health aspects of mass/school shooters, summed it up for the mental health community various studies on various aspects in terms of mass/school shooters. They concluded … Although mass shooters may not meet DSM-5 criteria for a recognized disorder, “they do have an ill-defined trouble of the mind for which the mental health field has no immediate, quick-acting ‘treatment,’” – in other words, mass/school shooters do have mental illness but not something clearly defined and for which the mental health community has no immediate quick-acting treatment, such treatment includes diagnosis so its a mental illness that has not yet been diagnosed.
But…I will give RFK Jr a little credit here. He has at least been astute enough to know the problem cause for these mass shootings is not because guns exist like the rest of anti-gun so falsely claim. He at least has an idea there is something else there. Although members of the still-sane part of the mental health community, the democrats own studies and research, the NIH and CDC, and the 2A community and those doctors within the 2A community, and even the mass shooters them selves, have been telling them for the last four decades….its mental, even the creators of the ‘safer communities act’ came right out and said it they know 100% of these mass shooters are violently mentally ill. The mass shooters sometimes even writing it down for ‘authority’ like teachers and law enforcement before they kill….screaming out on writing ‘HELP ME! I WANT TO KILL’ with that very last bit of resistance they have to resist the impulse driving them to kill just before being over over run by the mental illness driving them to kill.
Yes. But why?
Toxicity. Poisoning.
The ingredients in processed foods.
Micro-plastics in our tissue, including brain tissue, lymphatic system, internal organs.
The estrogenic impacts of plastics disrupt the endocrine system.
Genetically modified foods.
Glyphosate and other poisons everywhere.
Overmedication (which you have cited, above).
Brains do not work well when poisons and toxins disrupt the neural pathways.
Detox pathways become clogged, so the body does not properly cleanse itself.
Pile on all of that which Shire-Man cited, above.
We are a physically ill, poisoned people. Send a thank you card to the FDA. Another to Pharma. Another to Kelloggs and McDonalds et al.
are you saying that if the government simply bans fast food, plastic, roundup, and prescription drugs mass shootings will stop? it’s an intriguing idea. how would it work?
I am saying that toxicity causes mental health issues.
If you are unfamiliar with how environmental toxins, food toxins, and medical toxins accumulate in the body and disrupt metabolism and neural function, you may want to do some research.
If you are unfamiliar with how erosion of the gut biome negatively impacts brain function, you may want to do some research.
If you are unfamiliar with how artificial and genetically modified food ingredients debilitate the immune system, impede neural function, and are related to learning disabilities, you may want to look elsewhere for your health information.
Or, you can relax, believe the industry and government propaganda, and have another Big Mac and wash it down with a high-fructose, artificially flavored beverage of your choosing.
Life is choices.
I blame communists wrecking the traditional culture. The garbage taught in schools has to be one of the major reasons. Our nation is dying because of communist influence. McCarthy was right.
Bingo. End of discussion.
Prozac had a bad reputation 20 years ago; yet it helped a lot of people. Patients on their own getting off the medication was most likely the problem for some.
Medicine for mental illness can be the source of problems when abandoned without a doctor’s guidance just like stopping a statin drug can cause a rise in cholesterol which will lead to health issues.
Of course, the difference is a patient getting off a SSRI without their doctor’s guidance can lead to a disaster for the patient and unfortunately others.
Where as a patient getting off a statin will only cause problems for the patient and therein lies the difference.
I have met a lot of people who think they know more and are smarter than their doctors. My question to them is: then why do you bother seeing a doctor?
Patient heel thyself, if you are so enlightened.
Regardless those who do mass shootings are mentally ill and in dire need of help. Those who think they will be ok by quitting a medication are the dangerous ones. The mental illness may not have been diagnosed but the problems the patient has can clearly be recognized by listening to the patient. Of course listening is a waste of time, if the doctor is not really hearing what their patients are saying and or taking no action when the patients bares their souls.
The perennial problem with psych meds.
“I feel better so I don’t need them anymore” followed by being too shizo to start taking them again.
Without some guardian to shove pills down their throats this is the inevitable end.
My theory on anti-depressants and gun violence is that the meds aren’t causing the violence. It’s just that the meds don’t work as advertised. Shocker, right? These people have issues. They’re told to go to this “qualified” person for help. The “qualified” person gives the patient these meds because “science.” Lots of money gets made. No one gets better. People die. When are people going to figure out that these doctors and meds don’t work as advertised? If they did, we would have eradicated anxiety and depression by now, yet it keeps increasing along with the increase in the meds. Hmm… Yeah let’s keep doing the thing that provably doesn’t work. (Caveat below.)
It may be that certain anti-depressant/anti-anxiety meds could be used in a very targeted, temporary manner. Yet, from what I’ve seen, people are using it as somewhat of a cure, if you consider never going off of a medication a cure. It should only be used as a temporary crutch while you’re working on the actual issue(s). Regular MDs are prescribing these left and right. I know people who take them. It was never prescribed by a psychiatrist.
Re gaming: If the newer, more graphic, video games were the cause of increased gun violence, then we would be reading about mass school shootings several times a day. These people are (intentionally?) looking in the wrong places.
“Of course listening is a waste of time, if the doctor is not really hearing what their patients are saying and or taking no action when the patients bares their souls.”
I think this is part of the problem. Most doctors work in a fast-paced assembly line production designed to make the most money. They want to give a quick diagnosis, and a prescription for some pills that will supposedly fix your problem. Like I said above, it looks like most people are getting these scripts from an MD other than a psychiatrist.
At least someone wants to understand the causes. I believe it’s in our best interest to elect RFK, either of the other guys are too volatile right now. We need a centrist!
In our best interest as in the “gun community” or as in the country? He wants to ban ARs, which practically speaking means he wants to ban semi-auto rifles. He’s also for throwing “climate-deniers” and polluters into prison.
He isn’t a centrist. He only seems that way because he’s a 1990s Democrat. That’s how much things have shifted.
“At least someone wants to understand the causes.”
Meds and video games? Try again. He doesn’t seem to understand much.
And no, JFK wouldn’t have been a Republican or a “centrist” if he was around today. I don’t know why people say that. People are forgetting that he was in power in the 50s and early 60s. Times have changed. How many modern Kennedys are Republicans? RFK’s own relatives are mad at him because they want the senile puppet to remain in power. They only care about Democrats being in power.
RFK is very old school because he’s willing to call out the big corporations. The modern Democrats only call them out with a wink and a nod to fool the sheep. The big corporations support Democrats. Big Pharma and Wall Street support Democrats over Republicans. Wall Street has been supporting Democrats since at least 2008. People seem to forget that Occupy Wall Street happened under Obama’s watch. And what did he do about it? He distracted the country with identity politics, mostly concerning race. He gave those kids something else to be mad about that wouldn’t hurt the Democrats. Dividing the country would only work in their favor.
-- a data listing --
<<<
**Heats of reaction (calculated, isolated molecules, 298.15 K, ±0.02 eV)**

reaction: ΔH (eV), ΔG (eV)
FBCCF + ClCl (chlorine) → FBCC(F)Cl + Cl (hydrogen chloride): -1.341, -1.309
FBCCF + ClCl (chlorine) → FBC(Cl)CF + Cl (hydrogen chloride): -1.127, -1.104
FBCCF + C (methane) → CCBF + CF (fluoromethane): 0.274, 0.223
>>>
The page goes on here.
Prove all this with his words!
“If we can get a consensus on it, if Republicans and Democrats agree to it and it passes Congress, I would sign it,” he said.
He said that after admitting that it wouldn’t help gun violence (banning ARs). That actually makes him MUCH worse than the ignorant gun grabbers.
Despite Kennedy’s recent claims of standing against government censorship, he has in the past called for conservative opponents of top-down responses to climate change to be jailed. During an interview at the 2014 People’s Climate March, he said that “treasonous” billionaire businessmen Charles and David Koch “should be enjoying three hots and a cot at The Hague with all the other war criminals.” In the same interview, Kennedy said that he “wish[ed] there was a law you could punish them [politicians who disagreed with him] under.”
He later clarified his stance, stating that individuals enjoy the the right to free speech (he said he wished there was a law to jail politicians who disagreed with him – one assumes he would sign that into law as well), but organizations and businesses do not. He literally wrote an article talking about going after corporations and think tanks that said things he didn’t like.
In his article “Jailing Climate Deniers” over at EcoWatch, prominent environmental activist Robert Kennedy, Jr., magnanimously allows that individual Americans—even misguided souls who question the scientific consensus on man-made global warming—have a First Amendment right to speak their piece. Corporations and think tanks, however, are another matter. Kennedy argues that such organizations do not enjoy free speech protections and therefore can and should be targeted for death by activist state attorneys general.
Notice how Democrats (including RFK) love to utilize their activist state attorneys general. They weaponized the state and federal DOJ to go after their presidential opponent, as well as any opponent of the Regime. Please point out the “centrist” and “non-volatile” parts for us, Phillip.
My comment was moderated. I bet it’s because I used more than one link. Also, when I view the posted comment, it doesn’t show any paragraph spacing. Dan, please allow comment editing. I would have fixed any issues. I’m going to break it into separate comments so we don’t have to wait.
“If we can get a consensus on it, if Republicans and Democrats agree to it and it passes Congress, I would sign it,” he said.
He said that after admitting that it wouldn’t help gun violence. That actually makes him much worse than the ignorant gun grabbers.
Why did you choose to ignore this?
“and I’m not going to take people’s guns away”
“Why did you choose to ignore this?”
I didn’t ignore anything. I gave you a link for the full context. Most (never go full Beto) gun grabbers say they support the Second Amendment, and that they aren’t going to take your guns. You should know this by now because you read these blogs! Then they say we need to ban “assault weapons” because they weren’t meant to be included in the Second Amendment. “No one will take your hunting rifle.”
After stating that he wouldn’t take guns, and it wouldn’t help gun violence if he did take them, he LITERALLY said that he WOULD take ARs, “If we can get a consensus on it, if Republicans and Democrats agree to it and it passes Congress, I WOULD SIGN IT.”
There you have it. He is on the record saying he would ban ARs. You’re ignoring the facts because you’re a dishonest person who can’t admit when you’re wrong. Enjoy life with your head in the sand, if that makes you feel better.
Despite Kennedy’s recent claims of standing against government censorship, he has in the past called for conservative opponents of top-down responses to climate change to be jailed. During an interview at the 2014 People’s Climate March, he said that “treasonous” billionaire businessmen Charles and David Koch “should be enjoying three hots and a cot at The Hague with all the other war criminals.” In the same interview, Kennedy said that he “wish[ed] there was a law you could punish them [politicians who disagreed with him] under.”
He called the Koch Brothers “war criminals” when referring to “three hots and a cot” but you ignore that context
“but you ignore that context”
How do you figure? I don’t think you understand the context. He literally called them war criminals because of the war they supposedly waged against the environment!
He later clarified his stance, stating that individuals enjoy the the right to free speech (he said he wished there was a law to jail politicians who disagreed with him – one assumes he would sign that into law as well), but organizations and businesses do not. He literally wrote an article talking about going after corporations and think tanks that said things he didn’t like.
In his article “Jailing Climate Deniers” over at EcoWatch, prominent environmental activist Robert Kennedy, Jr., magnanimously allows that individual Americans—even misguided souls who question the scientific consensus on man-made global warming—have a First Amendment right to speak their piece. Corporations and think tanks, however, are another matter. Kennedy argues that such organizations do not enjoy free speech protections and therefore can and should be targeted for death by activist state attorneys general.
Notice how Democrats love to utilize their activist state attorneys general. They weaponized the state and federal DOJ to go after their presidential opponent, as well as any opponent of the Regime. Please point out the “centrist” and “non-volatile” parts for us, Phillip.
None of your quotes prove your claims. Quit being an idiot.
RFK Jr. Is simply a better choice this time.
Biden wants the country to change drastically. He cares nothing for small government(Trump grew it too)
The left will destroy everything if Trump is re-elected and he’s already guilty of being a gun grabber.
I’d prefer Michael Rectenwald but you can’t get 270 with 10% of the vote…..
“None of your quotes prove your claims.”
That is literally the opposite of reality. Stay in the cave, Phillip. Life is simple there.